Pledge kindness

One pledge of one act of kindness by each of us would be 25 million acts of kindness in Australia.

do something kind

The text is interrupted here by numbers from a calculation:
/*
# Computed interaction energies (isolated molecules, molecules kept rigid in the shapes that they have in contact, zero with the same shapes far apart, machine-learned potential, ±0.1 kcal/mol)

## O=C(O)C#[N+][O-] and ClC(Cl)Cl, C···Cl

distance (Å): interaction energy (kcal/mol)
3.02: -2.0
3.22: -4.4
3.42: -4.9
3.62: -4.7
3.82: -4.0
4.12: -3.0
4.42: -2.2
4.92: -1.3
5.42: -0.7
6.42: -0.3
7.42: -0.1
9.42: 0.0

## C=O and ClC(Cl)Cl, C···Cl

3.31: -2.1
3.51: -4.1
3.71: -4.6
3.91: -4.3
4.11: -3.8
4.41: -2.9
4.71: -2.2
5.21: -1.4
5.71: -0.9
6.71: -0.4
7.71: -0.2
9.71: -0.1

-----

Computed bond strengths of CC(=O)OC=CC[SiH3] (isolated molecules, 298.15 K, machine-learned potential, ±0.5 kcal/mol):

{"bond": "C-H", "radicals_formed": "CC(=O)O[C]=CC[SiH3] + [H] (hydrogen atom)", "bond_dissociation_enthalpy_kcal_per_mol": 113.8}
{"bond": "C-H", "radicals_formed": "CC(=O)OC=[C]C[SiH3] + [H] (hydrogen atom)", "bond_dissociation_enthalpy_kcal_per_mol": 110.3}
{"bond": "C-C", "radicals_formed": "[CH]=COC(C)=O + [CH2][SiH3]", "bond_dissociation_enthalpy_kcal_per_mol": 102.1}
{"bond": "C-O", "radicals_formed": "CC([O])=O + [CH]=CC[SiH3]", "bond_dissociation_enthalpy_kcal_per_mol": 101.0}
{"bond": "C-H", "radicals_formed": "[CH2]C(=O)OC=CC[SiH3] + [H] (hydrogen atom)", "bond_dissociation_enthalpy_kcal_per_mol": 98.3}
{"bond": "C-C", "radicals_formed": "[CH3] (methyl radical) + O=[C]OC=CC[SiH3]", "bond_dissociation_enthalpy_kcal_per_mol": 95.4}
{"bond": "Si-H", "radicals_formed": "CC(=O)OC=CC[SiH2] + [H] (hydrogen atom)", "bond_dissociation_enthalpy_kcal_per_mol": 92.8}
{"bond": "C-H", "radicals_formed": "CC(=O)OC=C[CH][SiH3] + [H] (hydrogen atom)", "bond_dissociation_enthalpy_kcal_per_mol": 84.4}
{"bond": "C-O", "radicals_formed": "C[C]=O (acetyl radical) + [O]C=CC[SiH3]", "bond_dissociation_enthalpy_kcal_per_mol": 71.6}
{"bond": "C-Si", "radicals_formed": "[CH2]C=COC(C)=O + [SiH3]", "bond_dissociation_enthalpy_kcal_per_mol": 71.6}

-----

**Isomers, calculated (isolated molecules, 298.15 K, ±1.1 kJ/mol)**

**C14H15NO3**

isomer: relative enthalpy (kJ/mol)
O[C@H](COc1ccccc1)[C@@H](O)c1ccncc1: 0.0
O[C@@H](COc1ccccc1)[C@@H](O)c1ccncc1: 5.4

**C5H6S**

C#CC/C=C/S: 0.0
C#CC/C=C\S: 1.3

**C12H14F3N**

CN(C)C/C=C/c1cccc(C(F)(F)F)c1: 0.0
CN(C)C/C=C\c1cccc(C(F)(F)F)c1: 4.6
*/

Our Kindness Wall

I pledge to treat others as I like to be treated myself, I will take it upon myself to make sure if I see someone struggling to help them
I will help, assist show genuine care, go out of my way (even when others say that's not your job) and be compassionate & respectful
I pledge to continue to support anyone in need by showing kindness whenever I can. You never know what's going on in someones life
I pledge to smile and acknowledge those I meet or just see in the street. To be the best I can be.
I pledge to think before I speak and choose the kind road instead of judging or saying harsh things. Empathy and kindness above all.
I pledge to continue to be nice to all and strive to be even kinder treating people with respect and appreciation.
I will smile, I will help, I will hug, I will acknowledge, I will love
I pledge kindness to everyone I deal with in my job, some have had difficult lives and a smile, a word of kindness may brighten their day
I pledge to make an effort to make kindness my default setting, not only in the way I treat those close to me, but also strangers
Do more little things. Smile at more strangers, leave little positive notes in random places and ask if people are ok
I pledge to spread kindness, to make smiling contageous, for a smile can change someone's day! To listen, hear, praise and encourage!
I will smile at strangers, reach out to people who look 'lost', and be aware and mindful of those around me, and what they might be feeling
To commit a random act of kindness every day. I pledge to continue this and to support your initiative by talking about your foundation
I pledge to be kind, speak up & compliment when I see people helping & smile at strangers . That smile or compliment could change their day
I pledge to take a moment of my day to smile, greet and compliment at least three people everyday as you never know whattheyre going through
Always show acts of kindness and help/offer people who need some guidance as to why their anger or any other big emotions are troubling them
Focus on the good in people and, listen and support through kindness. Smile more at people, its often infectious.
To be more kind to everyone I know, and the strangers I come across along the way not only in July but everyday for the rest of my life
I will smile at strangers, try not to judge people at face value or at the decisions that they make. Progress not perfection xoxo
I will smile and say hello, and lead a helping hand. I will continue to teach and show my children the impact of a simple act of kindness
To be more kind to the people in my life not only in July but for life.
To make my first thought to be kind
To make sure I can help at least one person everyday with a smile, a phone call, a message, a Thankyou even when I am feeling down myself.
To encourage more of my son's friends to spend more time around our home so they know they have another safe place to go
To keep smiling at people and telling people how nice they look , I often sit down with elderly people and just start talking to them
To look for the best in people, give the benefit of the doubt, and engage from a place of understanding, optimism, and respect.
Say something complimentary every day to someone who might need it, or just to boost happiness and generate good energy amongst friends
I pledge to be more kind to others, say hello, be around for others more, worry about the little things less and not be selfish.
I will Pause to think and consider other peoples feelings before responding or taking action.
I pledge to be more aware of the people around me & if they dont seem ok, I will start a conversation with them.
Make a worthwhile donation and smile at strangers
I will do an act of kindness every day, even if it is only as simple as smiling and greeting others, to helping anyone in need.
Smile and say hello to everyone I meet . I'd like to help the homeless people.
I pledge to show one act of kindness every day, no matter how small, because one small act could be all it takes to change someones day.
I pledge to look up and notice more people. I pledge to start conversations and to be more, empathetic, show more compassion
To smile at more people and ask how they are and to listen to their response
To ask someone "How are you" and mean it. Take time to listen.
I pledge to be more aware of people around me, I pledge to smile more, worry about the little things less and help 1 stranger every day.
I pledge to make kindness my initial go-to reaction. To tell myself that others are doing their best, as I am.
listen to hear them, look at see them, hug feel them, smiles are free..... be the change
#kindjuly to smile and say hello, give someone a hug, give someone a coffee, ask if someone is ok, make someone a home cooked meal.
Spread kindness, empathy, gratitude and acceptance with my students each and everyday